• China is angered by the U.S. Tibetan Policy and Support Act of 2020
  • Act backs the right of the people of Tibet to choose a successor to the Dalai Lama 
  • Hundreds of Tibetans in exile voted in Dharamshala, India, to elect a new political leader
  • China has attempted to wipe out Tibet's culture and Buddhism
  • China used force to quell a rebellion in Tibet in 2008 

The People's Liberation Army Tuesday flew choppers over the Tibetan capital of Lhasa, in a possible attempt to intimidate the local populace and assert control, days after U.S. Congress passed a bill backing the Tibetian cause and the Dalai Lama, and hundreds of Tibetans in exile in India voted to elect a new political ruler.

China invaded Tibet in 1950 and the Dalai Lama, the Himalayan kingdom's then ruler and spiritual head, and a large group of people fled to India in 1959 after a failed uprising against Chinese rule. For decades China has attempted to destroy ethnic Tibetan culture and religion and fill the country with Han Chinese but has not been fully able to stamp down Tibetans' demand for freedom. Beijing last used its military to quell unrest in the region in 2008, killing dozens of Tibetans.

<<<
Reactions of Ce2S3 with sulfides of the alkali metals (computed, ±2 kcal/mol)

| element | reaction | reaction energy per formula unit formed (kcal/mol) | change in volume (%) |
| --- | --- | --- | --- |
| Na | Na2S + Ce2S3 = 2 NaCeS2 | -7 | 4.5 |
| K | K2S + Ce2S3 = 2 KCeS2 | -14 | 2.0 |
| Rb | Rb2S + Ce2S3 = 2 RbCeS2 | -14 | 1.0 |
| Cs | Cs2S + Ce2S3 = 2 CsCeS2 | -13 | 6.2 |

* * *

Reactions of EuI2 with iodides of the alkali metals (±1.3 kcal/mol)

{"element": "K", "reaction": "KI + 2 EuI2 -> KEu2I5", "energy per formula unit of product (kcal/mol)": "-2"}
{"element": "Rb", "reaction": "RbI + 2 EuI2 -> RbEu2I5", "energy per formula unit of product (kcal/mol)": "-4"}
{"element": "Cs", "reaction": "CsI + 2 EuI2 -> CsEu2I5", "energy per formula unit of product (kcal/mol)": "-5"}

* * *

Reactions of Gd2O3 with oxides of the alkali metals (±0.07 eV)

- Li: reaction Li2O + Gd2O3 → 2 LiGdO2, energy per formula unit of product 0.03 eV
- Na: reaction Na2O + Gd2O3 → 2 NaGdO2, energy per formula unit of product -0.45 eV
- K: reaction K2O + Gd2O3 → 2 KGdO2, energy per formula unit of product -0.63 eV
- Rb: reaction Rb2O + Gd2O3 → 2 RbGdO2, energy per formula unit of product -0.59 eV
- Cs: reaction Cs2O + Gd2O3 → 2 CsGdO2, energy per formula unit of product -0.37 eV

* * *

Relaxed crystal structures (computed, ±3 kJ/mol per atom)

### Cd2Ge3O9
Space group P1 (No. 1), 28 atoms in the conventional cell
Cell: a = 6.996 Å, b = 7.449 Å, c = 8.165 Å, α = 104.35 °, β = 114.94 °, γ = 101.10 °
Cd ×1; neighbours 6 O at 2.20–2.48 Å
Cd ×1; neighbours 6 O at 2.19–2.53 Å
Cd ×1; neighbours 5 O at 2.21–2.34 Å
Cd ×1; neighbours 6 O at 2.22–2.43 Å
Ge ×1; neighbours 4 O at 1.72–1.77 Å
Ge ×1; neighbours 4 O at 1.70–1.84 Å
Ge ×1; neighbours 6 O at 1.84–1.96 Å
Ge ×1; neighbours 6 O at 1.82–1.96 Å
Ge ×1; neighbours 4 O at 1.74–1.79 Å
Ge ×1; neighbours 4 O at 1.73–1.79 Å
O ×1; neighbours 2 Ge at 1.74–1.84 Å, 1 Cd at 2.22 Å
O ×1; neighbours 2 Ge at 1.76–1.82 Å, 1 Cd at 2.24 Å
O ×1; neighbours 2 Ge at 1.75–1.90 Å, 1 Cd at 2.30 Å
O ×1; neighbours 2 Ge at 1.77–1.87 Å, 1 Cd at 2.30 Å
O ×1; neighbours 2 Ge at 1.74–1.79 Å, 1 Cd at 2.37 Å
O ×1; neighbours 2 Ge at 1.73–1.79 Å, 1 Cd at 2.48 Å
O ×1; neighbours 2 Ge at 1.77–1.83 Å, 1 Cd at 2.28 Å
O ×1; neighbours 2 Ge at 1.73–1.85 Å, 1 Cd at 2.29 Å
O ×1; neighbours 2 Ge at 1.90–1.92 Å
O ×1; neighbours 2 Ge at 1.93–1.96 Å
O ×1; neighbours 1 Ge at 1.84 Å, 2 Cd at 2.29 Å
O ×1; neighbours 1 O at 1.48 Å, 1 Ge at 1.96 Å, 1 Cd at 2.53 Å
O ×1; neighbours 1 Ge at 1.73 Å, 3 Cd at 2.21–2.35 Å
O ×1; neighbours 1 Ge at 1.74 Å, 3 Cd at 2.22–2.34 Å
O ×1; neighbours 1 Ge at 1.75 Å, 1 Cd at 2.21 Å
O ×1; neighbours 1 O at 1.48 Å, 1 Ge at 1.84 Å, 1 Cd at 2.43 Å
O ×1; neighbours 1 Ge at 1.72 Å, 2 Cd at 2.19–2.22 Å
O ×1; neighbours 1 Ge at 1.70 Å, 2 Cd at 2.20–2.31 Å
Volume 175.9 Å³ per formula unit, formation energy -2046 kJ/mol

### Cd2GeO4
Space group Pnma (No. 62), 28 atoms in the conventional cell
Cell: a = 11.105 Å, b = 6.550 Å, c = 5.186 Å
Cd ×4; neighbours 6 O at 2.23–2.42 Å
Cd ×4; neighbours 6 O at 2.28–2.35 Å
Ge ×4; neighbours 4 O at 1.73–1.78 Å
O ×8; neighbours 1 Ge at 1.76 Å, 3 Cd at 2.26–2.42 Å
O ×4; neighbours 1 Ge at 1.78 Å, 3 Cd at 2.23–2.28 Å
O ×4; neighbours 1 Ge at 1.73 Å, 3 Cd at 2.30–2.35 Å
Volume 94.3 Å³ per formula unit, formation energy -1138 kJ/mol

### CdGeO3
Space group Imm2 (No. 44), 20 atoms in the conventional cell
Cell: a = 3.654 Å, b = 14.220 Å, c = 5.339 Å
Cd ×4; neighbours 6 O at 2.24–2.57 Å
>>>

According to the Hindustan Times, Beijing's latest move is aimed at reminding Tibetans of the military force it can bring to bear in case the local populace is emboldened to protest against Chinese occupation. The election for the new political leader was held on Jan. 3 in Dharamshala, a city in the Himachal Pradesh state of India.

Reports had quoted Lobsang Sangay, the Tibetan political leader who is soon completing his second and final term, as saying: “By this, we are sending a clear message to Beijing that Tibet is under occupation but Tibetans in exile are free. And given a chance, an opportunity, we prefer democracy.”

The Communist party-backed mouthpiece Global Times quoted observers who said the election will not affect the Chinese central government's policies in Tibet as the country has a comprehensive system and measures to face any challenges about the safety and development of Tibet Autonomous Region.

Chinese President Xi Jinping in September last year called for further Sinicisation of Tibet, a campaign aimed to tighten grip on the religious community. He had stressed on Buddhism with Chinese characteristics in Tibet, which the Free Tibet government in exile views as a threat to the Buddhist culture and values of the region. The drill also comes a day after Xi Jinping signed a mobilization order for the training of armed forces, which stressed strengthening military training in real combat conditions and the ability to win.

China is especially wary because it is now engaged in a border standoff with India in Tibet and the Indian army had used a special forces unit, raised from Tibetan refugees in the country, to occupy some key heights in Ladakh and nullify the advantages that the People's Liberation Army had gained through its intrusions. Reports said the Tibetan soldiers of the Indian army, who are accustomed to the rarefied Himalayan heights, even waved the Tibetan flag at the PLA troops after outmaneuvering the latter and occupying strategic heights.

The Tibetan Policy and Support Act of 2020 backs the rights of the people of Tibet to choose a successor to the Dalai Lama and any interference by the Chinese government will be met with serious sanctions.

China has responded to the Act, accusing the U.S. government of meddling in its internal affairs. “We urge the U.S. side to stop meddling in China’s internal affairs and refrain from signing into law these negative clauses and acts, lest it further harms our further cooperation and bilateral relations,” Chinese foreign ministry spokesman Wang Wenbin said.

China also reacted sharply to what it called "Indian media supporting the U.S. legislation and advocating Indian interference in China’s Tibet (Xizang) affairs”. The Chinese Embassy in New Delhi said it hoped Indian media would take an objective and fair stance on issues concerning China’s sovereignty and territorial integrity.

"We hope Indian media grasp the highly sensitive nature of Xizang-related issues, look at Xizang’s economic and social progress objectively, do more to help China-India bilateral relations move forward instead of advocating playing ‘Tibet card’ to meddle in China’s internal affairs and further damage the bilateral relations,” the statement read.

The Potala Palace in Lhasa, capital of China's Tibet Autonomous Region
The Potala Palace in Lhasa, capital of China's Tibet Autonomous Region AFP / JOHANNES EISELE